== Task ==
Copy the lines below from the one with "1.94 Å," on.

== Data ==
<<<
Crystal structures (calculated, ±0.03 eV per atom)

### Li2ZnMn3O8
Space group P2_13 (No. 198), 56 atoms in the conventional cell
Cell: a = 8.142 Å
Li ×4; neighbours 6 O at 2.06–2.09 Å
Li ×4; neighbours 4 O at 1.94 Å
Mn ×12; neighbours 6 O at 1.84–1.96 Å
Zn ×4; neighbours 4 O at 1.94–1.97 Å
O ×12; neighbours 2 Mn at 1.84–1.88 Å, 2 Li at 1.94–2.09 Å
O ×4; neighbours 3 Mn at 1.93 Å, 1 Li at 1.95 Å
O ×12; neighbours 2 Mn at 1.87–1.93 Å, 1 Zn at 1.94 Å, 1 Li at 2.06 Å
O ×4; neighbours 3 Mn at 1.96 Å, 1 Zn at 1.97 Å
Volume 134.9 Å³ per formula unit, formation energy -28.61 eV per formula unit
Same arrangement of atoms: Li2ZnTi3O8, Li2CuFe3O8, Li2CoFe3O8, Li2NiFe3O8

### KSrNdSeO6
Space group F-43m (No. 216), 40 atoms in the conventional cell
Cell: a = 8.116 Å
K ×4; neighbours 12 O at 2.88 Å
Sr ×4; neighbours 12 O at 2.88 Å
Nd ×4; neighbours 6 O at 2.27 Å
Se ×4; neighbours 6 O at 1.79 Å
O ×24; neighbours 1 Se at 1.79 Å, 1 Nd at 2.27 Å, 2 K at 2.88 Å, 2 Sr at 2.88 Å
Volume 133.6 Å³ per formula unit, formation energy -22.91 eV per formula unit
Same arrangement of atoms: NaCoLaTbO6, SrCaEuWO6, KNdEuWO6, BaCeEuCrO6

* * *

Crystal structure (±1.5 kcal/mol per atom)

### ThMn2
Space group P6_3/mmc (No. 194), 12 atoms in the conventional cell
Cell: a = 5.456 Å, c = 8.873 Å
Th ×4 at 0.6667 0.3333 0.9377
Mn ×2 at 0.0000 0.0000 0.0000
Mn ×6 at 0.1647 0.3294 0.7500
Volume 57.2 Å³ per formula unit, formation energy 0 kcal/mol

* * *

Crystal structures (calculated, from a machine-learned potential, ±0.05 eV/atom)

EuAu2Ge2
Space group I4/mmm (No. 139), 10 atoms in the conventional cell
Cell: a = 4.427 Å, c = 10.349 Å
Eu ×2 at 0.5000 0.5000 0.5000; neighbours 10 Ge at 3.36–3.95 Å, 8 Au at 3.40 Å, 4 Eu at 4.43 Å
Ge ×4 at 0.0000 0.0000 0.6187; neighbours 1 Ge at 2.46 Å, 4 Au at 2.60 Å, 5 Eu at 3.36–3.95 Å
Au ×4 at 0.5000 0.0000 0.7500; neighbours 4 Ge at 2.60 Å, 4 Au at 3.13 Å, 4 Eu at 3.40 Å
Volume 101.4 Å³ per formula unit, formation energy -0.492 eV/atom
Same arrangement of atoms: EuNi2Si2, SmRu2Si2, TbRu2P2, ThPt2Si2

---

LuFeGe2
Space group C2/m (No. 12), 16 atoms in the conventional cell
Cell: a = 15.648 Å, b = 4.019 Å, c = 4.377 Å, β = 93.69 °
Lu ×4 at 0.6028 0.5000 0.7594; neighbours 10 Ge at 2.95–3.60 Å, 5 Fe at 3.16–3.41 Å, 6 Lu at 3.82–4.38 Å
Fe ×4 at 0.8080 0.5000 0.6779; neighbours 5 Ge at 2.26–2.40 Å, 2 Fe at 3.07 Å, 5 Lu at 3.16–3.41 Å
Ge ×4 at 0.7428 0.0000 0.8170; neighbours 4 Fe at 2.26–2.40 Å, 2 Ge at 2.57 Å, 4 Lu at 2.95–3.60 Å
Ge ×4 at 0.9541 0.5000 0.7411; neighbours 1 Fe at 2.29 Å, 2 Ge at 2.60–2.63 Å, 6 Lu at 3.06–3.14 Å
Volume 68.7 Å³ per formula unit, formation energy -0.483 eV/atom

* * *

## Relaxed crystal structures (computed, machine-learned potential, ±5 kJ/mol per atom)

### Cs2AgAuBr6
Space group I4/mmm (No. 139), 20 atoms in the conventional cell
Cell: a = 7.596 Å, c = 11.422 Å
Cs ×4 at 0.0000 0.5000 0.2500
Ag ×2 at 0.0000 0.0000 0.5000
Au ×2 at 0.0000 0.0000 0.0000
Br ×8 at 0.7726 0.7726 0.0000
Br ×4 at 0.0000 0.0000 0.2819
Volume 329.5 Å³ per formula unit, formation energy -1000 kJ/mol
Same arrangement of atoms: Rb2HgAuF6, Cs2HgPdCl6

### CH6N2O3
Space group Pnma (No. 62), 48 atoms in the conventional cell
Cell: a = 10.574 Å, b = 6.508 Å, c = 6.046 Å
H ×4 at 0.4454 0.7500 0.0008
H ×4 at 0.4369 0.7500 0.4895
H ×8 at 0.0509 0.8868 0.3229
H ×8 at 0.6606 0.1216 0.6756
C ×4 at 0.9929 0.7500 0.3400
N ×4 at 0.8962 0.7500 0.1631
N ×4 at 0.2110 0.7500 0.7741
O ×8 at 0.7325 0.0839 0.2612
O ×4 at 0.4003 0.2500 0.3418
>>>

== Answer ==
O ×12; neighbours 2 Mn at 1.87–1.93 Å, 1 Zn at 1.94 Å, 1 Li at 2.06 Å
O ×4; neighbours 3 Mn at 1.96 Å, 1 Zn at 1.97 Å
Volume 134.9 Å³ per formula unit, formation energy -28.61 eV per formula unit
Same arrangement of atoms: Li2ZnTi3O8, Li2CuFe3O8, Li2CoFe3O8, Li2NiFe3O8

### KSrNdSeO6
Space group F-43m (No. 216), 40 atoms in the conventional cell
Cell: a = 8.116 Å
K ×4; neighbours 12 O at 2.88 Å
Sr ×4; neighbours 12 O at 2.88 Å
Nd ×4; neighbours 6 O at 2.27 Å
Se ×4; neighbours 6 O at 1.79 Å
O ×24; neighbours 1 Se at 1.79 Å, 1 Nd at 2.27 Å, 2 K at 2.88 Å, 2 Sr at 2.88 Å
Volume 133.6 Å³ per formula unit, formation energy -22.91 eV per formula unit
Same arrangement of atoms: NaCoLaTbO6, SrCaEuWO6, KNdEuWO6, BaCeEuCrO6

* * *

Crystal structure (±1.5 kcal/mol per atom)

### ThMn2
Space group P6_3/mmc (No. 194), 12 atoms in the conventional cell
Cell: a = 5.456 Å, c = 8.873 Å
Th ×4 at 0.6667 0.3333 0.9377
Mn ×2 at 0.0000 0.0000 0.0000
Mn ×6 at 0.1647 0.3294 0.7500
Volume 57.2 Å³ per formula unit, formation energy 0 kcal/mol

* * *

Crystal structures (calculated, from a machine-learned potential, ±0.05 eV/atom)

EuAu2Ge2
Space group I4/mmm (No. 139), 10 atoms in the conventional cell
Cell: a = 4.427 Å, c = 10.349 Å
Eu ×2 at 0.5000 0.5000 0.5000; neighbours 10 Ge at 3.36–3.95 Å, 8 Au at 3.40 Å, 4 Eu at 4.43 Å
Ge ×4 at 0.0000 0.0000 0.6187; neighbours 1 Ge at 2.46 Å, 4 Au at 2.60 Å, 5 Eu at 3.36–3.95 Å
Au ×4 at 0.5000 0.0000 0.7500; neighbours 4 Ge at 2.60 Å, 4 Au at 3.13 Å, 4 Eu at 3.40 Å
Volume 101.4 Å³ per formula unit, formation energy -0.492 eV/atom
Same arrangement of atoms: EuNi2Si2, SmRu2Si2, TbRu2P2, ThPt2Si2

---

LuFeGe2
Space group C2/m (No. 12), 16 atoms in the conventional cell
Cell: a = 15.648 Å, b = 4.019 Å, c = 4.377 Å, β = 93.69 °
Lu ×4 at 0.6028 0.5000 0.7594; neighbours 10 Ge at 2.95–3.60 Å, 5 Fe at 3.16–3.41 Å, 6 Lu at 3.82–4.38 Å
Fe ×4 at 0.8080 0.5000 0.6779; neighbours 5 Ge at 2.26–2.40 Å, 2 Fe at 3.07 Å, 5 Lu at 3.16–3.41 Å
Ge ×4 at 0.7428 0.0000 0.8170; neighbours 4 Fe at 2.26–2.40 Å, 2 Ge at 2.57 Å, 4 Lu at 2.95–3.60 Å
Ge ×4 at 0.9541 0.5000 0.7411; neighbours 1 Fe at 2.29 Å, 2 Ge at 2.60–2.63 Å, 6 Lu at 3.06–3.14 Å
Volume 68.7 Å³ per formula unit, formation energy -0.483 eV/atom

* * *

## Relaxed crystal structures (computed, machine-learned potential, ±5 kJ/mol per atom)

### Cs2AgAuBr6
Space group I4/mmm (No. 139), 20 atoms in the conventional cell
Cell: a = 7.596 Å, c = 11.422 Å
Cs ×4 at 0.0000 0.5000 0.2500
Ag ×2 at 0.0000 0.0000 0.5000
Au ×2 at 0.0000 0.0000 0.0000
Br ×8 at 0.7726 0.7726 0.0000
Br ×4 at 0.0000 0.0000 0.2819
Volume 329.5 Å³ per formula unit, formation energy -1000 kJ/mol
Same arrangement of atoms: Rb2HgAuF6, Cs2HgPdCl6

### CH6N2O3
Space group Pnma (No. 62), 48 atoms in the conventional cell
Cell: a = 10.574 Å, b = 6.508 Å, c = 6.046 Å
H ×4 at 0.4454 0.7500 0.0008
H ×4 at 0.4369 0.7500 0.4895
H ×8 at 0.0509 0.8868 0.3229
H ×8 at 0.6606 0.1216 0.6756
C ×4 at 0.9929 0.7500 0.3400
N ×4 at 0.8962 0.7500 0.1631
N ×4 at 0.2110 0.7500 0.7741
O ×8 at 0.7325 0.0839 0.2612
O ×4 at 0.4003 0.2500 0.3418